Revised: 7-29-16
I. TITLE: Extended Practicum
II. COURSE DESCRIPTION AND PREREQUISITE(S): Course will provide opportunities for supervised direct involvement with classrooms in the public school setting. Students will implement strategies and procedures used in the education of students. 116 hours of field experiences required. Field hours may include experiences at elementary, middle, or secondary school setting. This course encompasses practicum experience for Art P-12; Biology 8-12; Career and Technical Education 5-12 (Business/Marketing, Family and Consumer Sciences, and Engineering/Technology); Chemistry 8-12; Economics 8-12; English 8-12 (TESOL P-12); French P-12; Geoscience/Earth Science 8-12; German P-12; Health and Physical Education P-12; History 8-12; Japanese 8-12; Mathematics 8-12; Music P-12 (Vocal and Instrumental); Physics 8-12; and Political Science 8-12.
Prerequisite(s): EDU 405, SEC 420, and admission to Teacher Education
Class activities will be centered on the attainment of the course objectives listed below. Following each objective, and enclosed in parentheses, are numbers that reference the Kentucky Teacher Standards for Preparation and Certification (KTS) and Interstate Teacher Assessment and Support Consortium Standards (InTASC) addressed by that objective. Upon successful completion of this course, student will be able to
A. demonstrate awareness of Kentucky Academic Standards and national content standards for grade-level, content-specific instruction (KTS #1, 2, 9; InTASC #4);
B. demonstrate an in-depth knowledge of content and the ability to convey this knowledge to students (KTS # 1, 4; InTASC #4, 5);
C. develop instructional goals, learning objectives, and lesson plans for grade-level appropriate teaching, both individually and collaboratively (KTS #2, 4; InTASC #8);
D. demonstrate knowledge of developing students’ content area literacy skills across the curriculum (KTS #1, 4; InTASC #4, 5);
E. carry out planned instruction in a public school classroom under direct supervision and collaboration of the classroom teacher (KTS #4, 6, 8; InTASC #6, #7, #8, #10);
F. demonstrate a variety of approaches to teaching with emphasis on content-specific skills--i.e., problem solving, deductive reasoning, inductive reasoning, inquiry-based/discovery teaching, listening, speaking, reading, and writing (KTS #2, 3, 4, 6; InTASC #7, #8);
G. identify, assess, and interpret student progress in the learning of content and process skills (KTS #1, 5; InTASC #6);
H. demonstrate awareness of issues and teaching strategies related to ensuring the continued involvement of equity and diversity – i.e. co-teaching (KTS #2, 3, 5, 7; InTASC #2);
I. review computer-based and traditional instructional materials for suitability in teaching (KTS #2, 3, 4, 6);
J. demonstrate acceptable professional behavior and knowledge of the rights of individuals in a public school setting (KTS #7, 9; InTASC #9);
K. complete Professional Growth Plan with demonstrated professional writing skills (KTS # 9; InTASC #10);
L. engage with diverse populations of students consistent with EPSB mandates (KTS #3, 4; InTASC #1, #2);
M. develop an awareness of Restraint Training/Promoting Positive Behavior in Schools (KTS #3, 4);
N. complete observations in schools and related agencies consistent with EPSB mandates (KTS #7); and
O. write professionally for the field of education.
The CAEP/EPSB theme of literacy is addressed through instruction in the presentation of literacy strategies for content reading. The theme of diversity is addressed through a diverse placement, planning instruction for student differences and the requirement of tutoring for EL student(s). The theme of assessment is addressed with lesson planning, assessment, and differentiation strategies. The theme of college and career readiness is addressed through 24 hours of content area tutoring in academic preparation.
A. Field Experience Guidelines/Expectations
B. Lesson plans/Unit Plans
C. Professional Growth Plan
D. Senate Bill 1 Initiatives
E. Various Teaching/Learning Strategies
F. Content Area Literacy Strategies
G. EPSB Mandates (Field Experience Requirements)
H. Co-Teaching and Co-Planning Lessons
I. Restraint Training/Promoting Positive Behavior in Schools
J. TPGES Training
A. In-field observations
Unrelated to the piece above, calculated results:
~~~
Relaxed molecules, calculated positions (Å). Atoms in no particular order

| atom | x (Å) | y (Å) | z (Å) |
| --- | --- | --- | --- |
| H1 | 2.09 | -0.84 | -0.23 |
| H2 | -1.43 | 2.92 | 0.89 |
| H3 | -0.54 | 2.20 | -1.66 |
| O4 | -0.28 | 0.00 | -1.32 |
| Cl5 | -0.92 | -2.62 | 0.92 |
| C6 | 0.17 | 0.06 | -0.18 |
| H7 | 0.71 | 1.66 | 1.09 |
| C8 | -1.18 | 2.16 | 0.15 |
| O9 | 0.47 | -2.64 | -1.34 |
| C10 | -0.21 | 1.16 | 0.76 |
| H11 | 1.30 | -3.15 | 0.40 |
| H12 | 1.33 | -0.88 | 1.37 |
| C13 | 1.14 | -0.99 | 0.30 |
| H14 | -0.64 | 0.69 | 1.65 |
| C15 | 0.64 | -2.39 | -0.01 |
| H16 | 0.07 | -1.85 | -1.73 |
| O17 | -0.61 | 2.84 | -0.94 |
| H18 | -2.10 | 1.65 | -0.14 |

Bonds of each atom but hydrogen, with their lengths:
O4: C6 1.23
Cl5: C15 1.83
C6: O4 1.23, C10 1.50, C13 1.51
C8: H2 1.09, C10 1.52, O17 1.41, H18 1.09
O9: C15 1.36, H16 0.97
C10: C6 1.50, H7 1.10, C8 1.52, H14 1.09
C13: H1 1.10, C6 1.51, H12 1.09, C15 1.52
C15: Cl5 1.83, O9 1.36, H11 1.09, C13 1.52
O17: H3 0.97, C8 1.41

Double bond: O4=C6

SMILES: O=C(CCO)C[C@H](O)Cl

Atoms in the order of the SMILES: O4, C6, C10, C8, O17, C13, C15, O9, Cl5


| atom | x (Å) | y (Å) | z (Å) |
| --- | --- | --- | --- |
| O1 | 1.98 | -1.19 | -0.01 |
| C2 | -0.24 | -1.86 | -1.29 |
| H3 | -0.48 | 1.16 | -3.84 |
| H4 | -1.52 | 1.66 | 0.52 |
| C5 | -0.69 | 1.25 | 1.09 |
| H6 | 0.07 | -2.90 | -1.33 |
| H7 | -0.58 | 1.82 | 2.02 |
| S8 | 1.29 | -0.90 | -1.28 |
| H9 | -0.27 | -0.04 | 3.30 |
| C10 | 0.49 | 0.72 | -1.07 |
| H11 | -0.78 | -1.64 | -0.37 |
| H12 | 1.44 | 0.96 | 0.80 |
| C13 | -0.23 | -0.66 | 2.40 |
| H14 | 0.80 | -0.79 | 2.08 |
| H15 | -0.66 | -1.63 | 2.62 |
| O16 | -0.11 | 0.55 | -3.20 |
| O17 | -1.03 | -0.09 | 1.37 |
| C18 | 0.60 | 1.39 | 0.27 |
| N19 | -0.07 | 1.34 | -2.03 |
| H20 | -0.81 | -1.58 | -2.17 |
| H21 | 0.79 | 2.45 | 0.11 |

Bonds of each atom but hydrogen, with their lengths:
O1: S8 1.47
C2: H6 1.09, S8 1.81, H11 1.09, H20 1.09
C5: H4 1.09, H7 1.10, O17 1.41, C18 1.53
S8: O1 1.47, C2 1.81, C10 1.82
C10: S8 1.82, C18 1.50, N19 1.27
C13: H9 1.09, H14 1.09, H15 1.08, O17 1.42
O16: H3 0.96, N19 1.41
O17: C5 1.41, C13 1.42
C18: C5 1.53, C10 1.50, H12 1.08, H21 1.09
N19: C10 1.27, O16 1.41

Double bonds: O1=S8, C10=N19

SMILES: COCC/C(=N/O)[S@](C)=O

Atoms in the order of the SMILES: C13, O17, C5, C18, C10, N19, O16, S8, C2, O1


| atom | x (Å) | y (Å) | z (Å) |
| --- | --- | --- | --- |
| H1 | -2.52 | 1.19 | -3.45 |
| H2 | 1.97 | -0.58 | 1.52 |
| H3 | -1.54 | 1.10 | -0.27 |
| O4 | -2.09 | 1.08 | -2.59 |
| C5 | -0.19 | 0.09 | -1.59 |
| C6 | 0.99 | -0.63 | -1.72 |
| C7 | 1.75 | -0.89 | -0.59 |
| H8 | 0.41 | -1.56 | 2.57 |
| C9 | -0.62 | 0.55 | -0.35 |
| C10 | 0.13 | 0.28 | 0.80 |
| H11 | 2.68 | -1.43 | -0.67 |
| C12 | -0.34 | 0.76 | 2.11 |
| C13 | -0.29 | 0.07 | 3.25 |
| H14 | 1.29 | -0.98 | -2.69 |
| C15 | -0.98 | 0.36 | -2.82 |
| H16 | -0.67 | 0.48 | 4.18 |
| O17 | 0.18 | -1.18 | 3.43 |
| C18 | 1.33 | -0.43 | 0.66 |
| H19 | -0.82 | 1.73 | 2.14 |
| O20 | -0.67 | -0.02 | -3.93 |

Bonds of each atom but hydrogen, with their lengths:
O4: H1 0.97, C15 1.34
C5: C6 1.39, C9 1.39, C15 1.49
C6: C5 1.39, C7 1.39, H14 1.07
C7: C6 1.39, H11 1.08, C18 1.40
C9: H3 1.07, C5 1.39, C10 1.40
C10: C9 1.40, C12 1.47, C18 1.40
C12: C10 1.47, C13 1.33, H19 1.08
C13: C12 1.33, H16 1.09, O17 1.35
C15: O4 1.34, C5 1.49, O20 1.21
O17: H8 0.97, C13 1.35
C18: H2 1.08, C7 1.40, C10 1.40
O20: C15 1.21

Double bonds: C12=C13, C15=O20
Aromatic bonds: C5:C6, C5:C9, C6:C7, C7:C18, C9:C10, C10:C18
~~~
(end of the data)
B. Class discussion and demonstration
C. In-field assignments
The student will participate in 116-hour field-based, content-specific practicum in a local public school system with a diverse population. The student will be observed a minimum of two (2) times during the course of the semester. Students participate in 90 hours of in-class field experiences, 22 hours of tutoring in content area, and 2 hours of tutoring an EL student throughout the course. Failure to successfully complete any aspect of the field experience will result in an incomplete or failing grade. To earn a grade in this course, students must successfully complete the required field experiences and record the hours and related components on theLiveTextFEMsite. Students are also expected to record field experiences in KFETS.
College LiveText – EDU Solutions Student Membership
Students have resources found in computer labs and material centers available for use in developing and implementing instructional programs.
Your final grade will be based on the scores of four taught lesson plans, two reflections, professional growth plan, EL tutoring reflection, content tutoring reflection and successful completion of your practicum experience. Practicum hours and components will be documented using signed, paper log sheets. Practicum hours and components will be posted in LiveLext and KFETS.
Assignment and Points:
Taught K12 COE-TPA Lesson Plans (4 x 20 pts.- two are observed) 80 pts.
(One lesson plan must include a rubric to measure student learning)
Lesson observation w/ clinical feedback (non graded)
Practicum Reflection (#1) 10 pts.
Practicum Reflection (#2) 10 pts.
Professional Growth Plan 20 pts.
What follows is numbers from a calculation that someone left in the article.
~~~
Hydrolysis of the C(=O)-O bond with O by substituent, calculated (isolated molecules, 298.15 K, machine-learned potential, ±0.6 kcal/mol):

| substituent | molecule | product | reaction enthalpy (kcal/mol) |
| --- | --- | --- | --- |
| hydroxy | NC(=O)COC(=O)CO | NC(=O)CO + O=C(O)CO | 1.4 |
| H | CC(=O)OCC(N)=O | CC(=O)O + NC(=O)CO | 1.5 |
| amino | NCC(=O)OCC(N)=O | NC(=O)CO + NCC(=O)O | 1.5 |
| methyl | CCC(=O)OCC(N)=O | CCC(=O)O + NC(=O)CO | 1.6 |
| methoxy | COCC(=O)OCC(N)=O | COCC(=O)O + NC(=O)CO | 1.7 |
| nitrosooxy | NC(=O)COC(=O)CON=O | NC(=O)CO + O=NOCC(=O)O | 1.7 |
| ethyl | CCCC(=O)OCC(N)=O | CCCC(=O)O + NC(=O)CO | 1.7 |
| vinyl | C=CCC(=O)OCC(N)=O | C=CCC(=O)O + NC(=O)CO | 1.7 |
| tert-butyl | CC(C)(C)CC(=O)OCC(N)=O | CC(C)(C)CC(=O)O + NC(=O)CO | 1.7 |
| isopropyl | CC(C)CC(=O)OCC(N)=O | CC(C)CC(=O)O + NC(=O)CO | 1.8 |
| cyclopropyl | NC(=O)COC(=O)CC1CC1 | NC(=O)CO + O=C(O)CC1CC1 | 1.8 |
| hydroxymethyl | NC(=O)COC(=O)CCO | NC(=O)CO + O=C(O)CCO | 1.9 |
| dimethylamino | CN(C)CC(=O)OCC(N)=O | CN(C)CC(=O)O + NC(=O)CO | 1.9 |
| trifluoromethyl | NC(=O)COC(=O)CC(F)(F)F | NC(=O)CO + O=C(O)CC(F)(F)F | 2.2 |
| chloro | NC(=O)COC(=O)CCl | NC(=O)CO + O=C(O)CCl | 2.2 |
| fluoro | NC(=O)COC(=O)CF | NC(=O)CO + O=C(O)CF | 2.2 |
| methylperoxy | COOCC(=O)OCC(N)=O | COOCC(=O)O + NC(=O)CO | 2.3 |
| ethynyl | C#CCC(=O)OCC(N)=O | C#CCC(=O)O + NC(=O)CO | 2.5 |
| cyano | N#CCC(=O)OCC(N)=O | N#CCC(=O)O + NC(=O)CO | 3.0 |
| bromo | NC(=O)COC(=O)CBr | NC(=O)CO + O=C(O)CBr | 3.0 |
| carbamoyl | NC(=O)COC(=O)CC(N)=O | NC(=O)CC(=O)O + NC(=O)CO | 3.2 |
| mercapto | NC(=O)COC(=O)CS | NC(=O)CO + O=C(O)CS | 3.2 |
| nitro | NC(=O)COC(=O)C[N+](=O)[O-] | NC(=O)CO + O=C(O)C[N+](=O)[O-] | 3.3 |
| phenyl | NC(=O)COC(=O)Cc1ccccc1 | NC(=O)CO + O=C(O)Cc1ccccc1 | 3.7 |
| benzyl | NC(=O)COC(=O)CCc1ccccc1 | NC(=O)CO + O=C(O)CCc1ccccc1 | 3.8 |
| aminomethyl | NCCC(=O)OCC(N)=O | NC(=O)CO + NCCC(=O)O | 4.0 |
| methylthio | CSCC(=O)OCC(N)=O | CSCC(=O)O + NC(=O)CO | 4.0 |
| acetamido | CC(=O)NCC(=O)OCC(N)=O | CC(=O)NCC(=O)O + NC(=O)CO | 4.3 |
| formyl | NC(=O)COC(=O)CC=O | NC(=O)CO + O=CCC(=O)O | 4.4 |
| carboxy | NC(=O)COC(=O)CC(=O)O | NC(=O)CO + O=C(O)CC(=O)O | 4.7 |
| acetyl | CC(=O)CC(=O)OCC(N)=O | CC(=O)CC(=O)O + NC(=O)CO | 4.9 |
| methylsulfonyl | CS(=O)(=O)CC(=O)OCC(N)=O | CS(=O)(=O)CC(=O)O + NC(=O)CO | 5.7 |
| dimethoxyphosphoryloxy | COP(=O)(OC)OCC(=O)OCC(N)=O | COP(=O)(OC)OCC(=O)O + NC(=O)CO | 6.0 |
| dimethylphosphoryl | CP(C)(=O)CC(=O)OCC(N)=O | CP(C)(=O)CC(=O)O + NC(=O)CO | 6.2 |


Reaction energies (calculated, gas phase, 298.15 K, from a machine-learned potential, ±0.03 eV)

reaction: type, ΔH (eV), Gibbs energy of reaction (eV)
- COCC(=O)NCN + chlorine (ClCl) = COC(Cl)C(=O)NCN + hydrogen chloride (Cl): chlorination of a saturated carbon, -1.309, -1.273
- COCC(=O)NCN + methane (C) = CCOC + NCNC=O: exchange of groups with methane, 0.381, 0.300
- CC(CC#N)[N+](=O)[O-] + chlorine (ClCl) = N#CCC(CCl)[N+](=O)[O-] + hydrogen chloride (Cl): chlorination of a saturated carbon, -1.103, -1.069
- CC(CC#N)[N+](=O)[O-] + water (O) = CC(CC(N)=O)[N+](=O)[O-]: addition of water to the C≡N bond, -0.868, -0.370
~~~
Individualized Activity Packet for EL Tutoring 10 pts.
EL Tutoring & Reflection (2 hours) 10 pts.
Content Tutoring & Reflection (24 hours) 25 pts.
Points Grade
165-150 A
149-134 B
133-118 C
117-102 D
101 or lower E
Students are encouraged to contact the professor in advance if they must be absent. Absent students will be responsible for obtaining missed class content from the professor or from a peer. Even when students are absent, they are expected to submit assignments on the designated dates.
Students are expected to adhere to the MSU Attendance Policy outlined in the current MSU Bulletin.
Attendance is mandatory at the school placement. Failure to attend assigned placement will result in an E in the course and possible removal from the program. Class attendance is mandatory. A second absence will result in a lowered grade and/or negative flag.
Murray State University takes seriously its moral and educational obligation to maintain high standards of academic honesty and ethical behavior. Instructors are expected to evaluate students’ academic achievements accurately, as well as ascertain that work submitted by students is authentic and the result of their own efforts, and consistent with established academic standards. Students are obligated to respect and abide by the basic standards of personal and professional integrity.
Violations of Academic Honesty include:
Cheating - Intentionally using or attempting to use unauthorized information such as books, notes, study aids, or other electronic, online, or digital devices in any academic exercise; as well as unauthorized communication of information by any means to or from others during any academic exercise.
'''
**Conformers (calculated, isolated molecules, atoms numbered as in the SMILES, hydrogens last, from a machine-learned potential, ±0.1 kcal/mol)**

C=CC/C=C(/O)CC(C)(C)C

conformer: shape, ΔE (kcal/mol)
1: C1-C2-C3-C4 6°; C2-C3-C4-C5 -122°; C4-C5-O6-H18 -1°; C4-C5-C7-C8 96°; C5-C7-C8-C9 173°, 0.00
2: C1-C2-C3-C4 -118°; C2-C3-C4-C5 -121°; C4-C5-O6-H18 1°; C4-C5-C7-C8 -95°; C5-C7-C8-C9 -175°, 0.08
3: C1-C2-C3-C4 -116°; C2-C3-C4-C5 -123°; C4-C5-O6-H18 -2°; C4-C5-C7-C8 100°; C5-C7-C8-C9 -60°, 0.09
4: C1-C2-C3-C4 -9°; C2-C3-C4-C5 105°; C4-C5-O6-H18 -2°; C4-C5-C7-C8 100°; C5-C7-C8-C9 -65°, 0.13
5: C1-C2-C3-C4 125°; C2-C3-C4-C5 -111°; C4-C5-O6-H18 1°; C4-C5-C7-C8 -97°; C5-C7-C8-C9 -57°, 0.73

C=CC/C=C(\O)CC(C)(C)C

1: C1-C2-C3-C4 121°; C2-C3-C4-C5 -59°; C4-C5-O6-H18 15°; C4-C5-C7-C8 -105°; C5-C7-C8-C9 177°, 0.00
2: C1-C2-C3-C4 -121°; C2-C3-C4-C5 59°; C4-C5-O6-H18 -15°; C4-C5-C7-C8 -101°; C5-C7-C8-C9 60°, 0.04
3: C1-C2-C3-C4 -122°; C2-C3-C4-C5 59°; C4-C5-O6-H18 -14°; C4-C5-C7-C8 110°; C5-C7-C8-C9 70°, 0.07
4: C1-C2-C3-C4 -123°; C2-C3-C4-C5 55°; C4-C5-O6-H18 -14°; C4-C5-C7-C8 -110°; C5-C7-C8-C9 51°, 0.09
5: C1-C2-C3-C4 3°; C2-C3-C4-C5 67°; C4-C5-O6-H18 -16°; C4-C5-C7-C8 99°; C5-C7-C8-C9 56°, 0.09

C=CCNC(=O)NBr

1: C1-C2-C3-N4 -121°; C2-C3-N4-C5 -97°; C3-N4-C5-O6 -8°; N4-C5-N7-Br8 31°, 0.00
2: C1-C2-C3-N4 -121°; C2-C3-N4-C5 -129°; C3-N4-C5-O6 2°; N4-C5-N7-Br8 -32°, 0.05
3: C1-C2-C3-N4 121°; C2-C3-N4-C5 99°; C3-N4-C5-O6 6°; N4-C5-N7-Br8 32°, 0.09
4: C1-C2-C3-N4 -119°; C2-C3-N4-C5 -80°; C3-N4-C5-O6 -12°; N4-C5-N7-Br8 165°, 2.46
5: C1-C2-C3-N4 7°; C2-C3-N4-C5 -87°; C3-N4-C5-O6 -13°; N4-C5-N7-Br8 165°, 2.72

* * *

Computed bonds broken and formed (isolated molecules, 298.15 K, bond dissociation enthalpies in kcal/mol, from a machine-learned potential, ±0.5 kcal/mol):

C#CC1CCC(C(C)C)C1 + Cl → C#CC1CCC(C(C)Cl)C1 + C
Broken: C-C in C#CC1CCC(C(C)C)C1 87.9, Cl-H in Cl 103.0
Formed: C-Cl in C#CC1CCC(C(C)Cl)C1 86.0, C-H in C 104.7
ΔH = 190.9 - 190.7 = 0.2 kcal/mol

* * *

## Computed conformers (gas phase, atoms numbered as in the SMILES, hydrogens last, from a machine-learned potential, ±0.4 kJ/mol)

### NNc1nc(NC(=O)c2nnn[nH]2)n[nH]1

conformer	shape	energy above the lowest (kJ/mol)
1	H16-N1-N2-C3 144°; N1-N2-C3-N4 162°; N4-C5-N6-C7 -179°; C5-N6-C7-O8 -1°; N6-C7-C9-N10 0°	0.00
2	H16-N1-N2-C3 145°; N1-N2-C3-N4 161°; N4-C5-N6-C7 -3°; C5-N6-C7-O8 1°; N6-C7-C9-N10 0°	3.16
3	H16-N1-N2-C3 28°; N1-N2-C3-N4 12°; N4-C5-N6-C7 -178°; C5-N6-C7-O8 1°; N6-C7-C9-N10 0°	7.02
4	H16-N1-N2-C3 88°; N1-N2-C3-N4 -9°; N4-C5-N6-C7 -2°; C5-N6-C7-O8 1°; N6-C7-C9-N10 -1°	9.26
5	H16-N1-N2-C3 99°; N1-N2-C3-N4 -166°; N4-C5-N6-C7 9°; C5-N6-C7-O8 174°; N6-C7-C9-N10 179°; hydrogen bond N13-H···N4 1.78 Å	18.84

### NNc1nc(NCC(=O)O[C@@]23CCCO[C@@H]2CSCC3)ncc1N

conformer	shape	energy above the lowest (kJ/mol)
1	H25-N1-N2-C3 -23°; N1-N2-C3-N4 -14°; N4-C5-N6-C7 166°; C5-N6-C7-C8 -174°; N6-C7-C8-O9 -155°; O10 on C11 axial; C20 on C11 equatorial; C17 on C16 axial; O10 on C11 equatorial; C12 on C11 axial; O15 on C16 equatorial	0.00
2	H25-N1-N2-C3 25°; N1-N2-C3-N4 14°; N4-C5-N6-C7 -164°; C5-N6-C7-C8 56°; N6-C7-C8-O9 31°	7.90
3	H25-N1-N2-C3 155°; N1-N2-C3-N4 144°; N4-C5-N6-C7 166°; C5-N6-C7-C8 -60°; N6-C7-C8-O9 -22°; O10 on C11 axial; C20 on C11 equatorial; C17 on C16 axial; O10 on C11 equatorial; C12 on C11 axial; O15 on C16 equatorial	9.66
4	H25-N1-N2-C3 91°; N1-N2-C3-N4 -16°; N4-C5-N6-C7 15°; C5-N6-C7-C8 63°; N6-C7-C8-O9 14°	10.84
'''
Fabrication and Falsification - Intentional alteration or invention of any information or citation in an academic exercise. Falsification involves changing information whereas fabrication involves inventing or counterfeiting information.
Multiple Submission - The submission of substantial portions of the same academic work, including oral reports, for credit more than once without authorization from the instructor.
Plagiarism - Intentionally or knowingly representing the words, ideas, creative work, or data of someone else as one’s own in any academic exercise, without due and proper acknowledgement.
Instructors should outline their expectations that may go beyond the scope of this policy at the beginning of each course and identify such expectations and restrictions in the course syllabus. When an instructor receives evidence, either directly or indirectly, of academic dishonesty, he or she should investigate the instance. The faculty member should then take appropriate disciplinary action.
Disciplinary action may include, but is not limited to the following:
1) Requiring the student(s) to repeat the exercise or do additional related exercise(s).
2) Lowering the grade or failing the student(s) on the particular exercise(s) involved.
3) Lowering the grade or failing the student(s) in the course.
If the disciplinary action results in the awarding of a grade of E in the course, the student(s) may not drop the course.
Faculty reserve the right to invalidate any exercise or other evaluative measures if substantial evidence exists that the integrity of the exercise has been compromised. Faculty also reserve the right to document in the course syllabi further academic honesty policy elements related to the individual disciplines.
A student may appeal the decision of the faculty member with the department chair in writing within five working days. Note: If, at any point in this process, the student alleges that actions have taken place that may be in violation of the Murray State University Non-Discrimination Statement, this process must be suspended and the matter be directed to the Office of Institutional Diversity, Equity and Access. Any appeal will be forwarded to the appropriate university committee as determined by the Provost.
Murray State University endorses the intent of all federal and state laws created to prohibit discrimination. Murray State University does not discriminate on the basis of race, color, national origin, gender, sexual orientation, religion, age, veteran status, or disability in employment, admissions, or the provision of services and provides, upon request, reasonable accommodation including auxiliary aids and services necessary to afford individuals with disabilities equal access to participate in all programs and activities. In particular and without limiting the preceding and pursuant to and consistent with the requirements of Title VI of the Civil Rights Act of 1964 and its regulations 34 CFR 100 et seq.; Section 504 of the Rehabilitation Act of 1973 and its regulations 34 CFR 104; Title IX of the Education Amendments of 1972, 20 USC 1681 et seq., and its regulations 34 CFR 106 et seq; and the Age Discrimination Act of 1975 and its regulations 34 CFR 110, Murray State University does not discriminate on the basis of race, color, national origin, sex, handicap, or age in its educational programs and activities. This non-discrimination in education programs and activities extends to employment and admissions and to recruitment, financial aid, academic programs, student services, athletics, and housing. Murray State is required by Title IX and 34 CFR part 106 not to discriminate on the basis of sex and the prohibition against sex discrimination specifically includes a prohibition of sexual harassment and sexual violence. For more information contact the Executive Director of Institutional Diversity, Equity, and Access/ Murray State University Title IX Coordinator, Murray State University, 103 Wells Hall, Murray, KY 42071 Telephone: (270) 809-3155 Fax: (270) 809-6887; TDD: (270) 809-3361; Email:
Student progress is continuously assessed throughout the teacher preparation program. Appropriate professional characteristics and dispositions, in addition to academic achievement, are assessed. Positive and negative flags are submitted by faculty to Teacher Education Services and then presented to admissions committees. Negative flags are carefully reviewed to make a determination as to whether a student should be denied admission OR if a professional development plan will be designed for the student’s progress towards program completion. NEGATIVE FLAGS MAY BE GROUNDS FOR DENIAL OF ADMISSION TO TEACHER EDUCATION AND/OR STUDENT TEACHING.